In one of the most important acts of his Presidency, on Sept. 26, 2020, Donald J. Trump announced his pick to fill the United States Supreme Court vacancy created by the death of Ruth Bader Ginsburg: Amy Coney Barrett. The Supreme Court has recently been divided 4-4 in terms of judicial philosophy, with Justices Ginsburg, Stephen...
315 search results for: Roe+v.+Wade
Abortion: Fetus Liberation Fronts
It is hard to see that much good has ever come from any of the various declarations of the rights of man. Such a declaration did not save the French from either Robespierre or Napoleon, and the constitution of the defunct USSR practically glows with liberal enthusiasm for human rights. For some strange reason, though,...
The Courage to Defy Prudence
On February 22, the South Dakota Senate, by a vote of 23-12, approved legislation banning nearly all abortions in the state. On February 24, the vote in the South Dakota House of Representatives was 50-18 (H.B. 1215). Twelve days later, Gov. Mike Rounds signed the measure into law. President Bush criticized the law as too...
Cajuns Uncaged
While many modern historians, liberal politicians, and media elites would like to think that the very concept of “state sovereignty” died when Robert E. Lee offered his sword to Ulysses S. Grant at Appomattox Courthouse on April 9, 1865, the people of one state recently gave state sovereignty a ringing endorsement at the ballot box....
Abortion’s Other Victims
The ideology of feminism makes otherwise good and decent people support the murderous practice of abortion.
Born Again Again
Abortionists are apt to be a mite diffident in speaking of their calling—hardly surprising, given the nature of their work and its attendant hazards. How many abortionists have you encountered socially? None, I’d wager. After all, open avowal of their daily labors would hardly invite exchange of further pleasantries. Picture the scene over the hors...
Is the Red Wave Back?
The red wave appears to be coming back. It is probable that toss-up races will break Republican. Republicans consistently lead Democrats on the generic congressional ballot.
National Lawyers Association
Three years ago, the American Bar Association voted to abandon its neutral position on legalized abortion and to endorse Roe v. Wade. In response to this action, some 14,000 members of the ABA resigned in protest. Many attorneys felt it was impossible for them to remain a member of, let alone contribute money to, an...
Blowing Up the Base: An Abortion Strategy Revealed
The new Republican Congress already looks like a bunch of incompetent boobs. The legislatively meaningless vote for the perennial “Pain-Capable Unborn Child Protection Act,” sponsored by Rep. Trent Franks (R-AZ), which would prohibit abortions after the 20th week of pregnancy, was scheduled for a vote today, on the 42nd anniversary of Roe v. Wade. (I...
Roll Up Your Sleeves, Deplorables
Trump has triumphed. Now what? A theme is reverberating on this, the Day After, and it goes like this: The media are buffoons who so obviously got everything wrong. How could anyone trust them ever again? All of the Network Gurus (save FOX’s) staved off the Trumpocalypse for as long as they could on Tuesday...
Come, Sweet Death
In the spring of 1975, C. Everett Koop, M.D., addressed a conference of Christian laymen in New Orleans on the topic of abortion—more specifically, on the implications of Roe V. Wade. Among the changes he foresaw were a growing acceptance of infanticide as the “treatment of choice” for defective newborns and an increasing resort to...
USA Today’s Shoddy Statistical Analysis and Even Shoddier Morality
In reporting an infant mortality increase in Texas in the wake of the Dobbs decision, the newspaper suggests it would have been better had these children never been born.
More on Roberts
I hate to disagree with Rick Oliver, but I think he is too optimistic about John Roberts. What Roberts’ decision today tells us is that he is unlikely to ever cast a decisive vote against the consensus of the Washington elite. This means that the Roberts court will never overturn Roe v. Wade, because such a...
Protestantism, America, and Divine Law
Since the time of the Founding Fathers, Protestantism appeared to be the default religion in the United States. At the end of World War II, when the United States began to enjoy superpower status, Mainline Protestantism (comprising the older denominations that sprang from the Reformation) began to drift away from its moorings. Then, in the...
Kennedy v. Kennedy
On the last day of August, Judge Richard J. Leon of the U.S. District Court for the District of Columbia found for March for Life in its suit against the Department of Health and Human Services, among other agencies. March for Life is a secular, nonprofit organization, founded after Roe v. Wade, that opposes abortion...
Biden Pins His Hopes on Abortion
Democrats are desperate to make the election a referendum on Dobbs. Trump is right to refuse to resist that.
Maybe It’s Not Time to Head for the Hills
In the wake of the Supreme Court’s decision in Obergefell recognizing a non-existent right to gay marriage in the Constitution, there have been numerous articles stating that America has accepted gay marriage and that social conservatives should now shut up. A variation of this theme has been taken up by certain social conservatives such as...
Abortion’s Triple Crown
For four decades now, pro-life voters have been wedded to the national Republican Party by the vows of politicians whose actions, upon election, have proved that they had no intention ever of fulfilling them. Every two or four or six years, they would swear to defend the lives of the unborn, and then, after taking...
The Fourth Choice: Ending the Reign of Activist Judges
If you are looking for a reason to vote for Ralph Nader, the way both parties are handling the “gay marriage” issue should give you lots of data. John Kerry, when asked his opinion of “gay marriage,” looks like a dog getting a bath, as Chris Hitchens puts it. Kerry says he personally opposes “gay...
Rediscovering Philadelphia
“There is no liberty if the power of judging be not separated from the legislative and executive powers.” —Montesquieu The theme that unites the short, somewhat disparate eight chapters of this book is the use by the Supreme Court of unenumerated rights—that is, rights beyond those specifically enumerated in the Bill of Rights—to invalidate state...
Rediscovering Philadelphia
“There is no liberty if the power of judging be not separated from the legislative and executive powers.” —Montesquieu The theme that unites the short, somewhat disparate eight chapters of this book is the use by the Supreme Court of unenumerated rights—that is, rights beyond those specifically enumerated in the Bill of Rights—to invalidate state...
Marriage and the Law
The Massachusetts Supreme Judicial Court’s 4-3 ruling, in Goodridge v. Department of Public Health, that the Massachusetts constitution—if not the federal Constitution—requires the state to allow same-sex marriages has thrown nearly everyone into a good old-fashioned tizzy. The Massachusetts court somehow discovered that it was “arbitrary” and “capricious” and therefore legally impermissible to limit the...
A Generation in Need of Editing
Many years ago, as the luncheon speaker at a meeting of the John Randolph Club in Rockford, Illinois, Tom Sheeley gave a thought-provoking lecture interspersed with a splendid performance of classical guitar. His main theme was the need for form in art; and all these years later, one line stands out in my memory: “What...
Botox Blasey Ford
Christine Blasey Ford is out with a memoir no one asked for about her experience testifying against Supreme Court Justice Brett Kavanaugh’s confirmation. Her unconvincing story remains the same, but her face appears to be the beneficiary of her substantial cash windfalls.
Ounces of Flesh
On the same day last year that the Supreme Court sliced a few ounces of flesh out of its 1973 Roe v. Wade decision on abortion, it also carved up an American tradition governing the public observance of Christmas. In the case of Allegheny v. ACLU, the Court held that Allegheny County in Pennsylvania could...
The Lost Tribes of Israel
/*
Distorted molecules: computed positions (bohr) and forces (hartree/bohr, ±0.00018); atoms in the order of the SMILES, hydrogens last

CCCC(=N)O

Energy above the relaxed shape: 0.0454 hartree

{"atoms": ["C", "C", "C", "C", "N", "O", "H", "H", "H", "H", "H", "H", "H", "H", "H"],
 "positions": [[-1.776, -2.311, -2.906], [-0.069, -0.198, -1.925], [-0.267, -0.401, 1.192], [1.183, 1.665, 2.383], [3.037, 1.669, 3.886], [0.454, 4.217, 1.732], [-3.691, -2.029, -2.445], [-1.237, -4.188, -2.285], [-1.561, -2.283, -4.906], [-0.665, 1.667, -2.35], [1.729, -0.497, -2.324], [0.263, -2.09, 1.772], [-2.356, 0.052, 1.507], [3.581, -0.317, 4.14], [1.58, 5.178, 2.634]],
 "forces": [[0.0273, 0.0102, -0.0085], [-0.0808, -0.0234, 0.0855], [-0.0558, 0.1106, -0.0705], [0.0012, 0.0615, -0.0015], [0.022, -0.0697, 0.0076], [-0.0407, -0.0776, -0.028], [-0.0233, 0.0055, 0.006], [0.0047, -0.0001, 0.0052], [-0.0055, -0.0049, -0.0201], [-0.0057, 0.0136, -0.0109], [0.083, -0.0109, -0.0259], [0.0224, -0.0782, 0.0299], [0.0277, -0.0135, 0.0032], [-0.0111, 0.0481, 0.0006], [0.0345, 0.0289, 0.0274]]}

Bond to hydrogen, length, relaxed length, force on H away from its neighbour:
C1–H7 1.990 2.061 0.0246
C1–H8 2.049 2.059 0.0029
C1–H9 2.012 2.056 0.0193
C2–H10 2.004 2.060 0.0167
C2–H11 1.866 2.064 0.0873
C3–H12 1.863 2.059 0.0866
C3–H13 2.161 2.065 -0.0291
N5–H14 2.075 1.915 -0.0489
O6–H15 1.733 1.825 0.0527

CO[SiH2]Oc1ccccc1

Energy above the relaxed shape: 0.3873 hartree

{"atoms": ["C", "O", "Si", "O", "C", "C", "C", "C", "C", "C", "H", "H", "H", "H", "H", "H", "H", "H", "H", "H"],
 "positions": [[-0.185, -2.99, -5.397], [-0.207, -0.076, -5.168], [2.187, 1.458, -3.863], [2.891, 0.035, -0.799], [0.942, 0.643, 1.14], [-1.721, 1.148, 0.901], [-3.102, 1.112, 3.251], [-2.345, 1.137, 5.4], [0.899, 0.996, 5.193], [2.144, 0.597, 3.611], [-0.436, -4.455, -3.306], [-1.327, -4.117, -6.805], [1.766, -3.875, -6.306], [4.354, 0.745, -5.421], [0.587, 3.675, -3.971], [-2.624, 1.058, -0.994], [-5.309, 1.347, 2.874], [-3.538, 1.012, 6.869], [1.157, 0.703, 7.651], [3.892, 0.428, 3.554]],
 "forces": [[0.0527, -0.0573, 0.0211], [-0.0118, -0.0874, -0.007], [-0.0161, -0.0646, 0.038], [-0.0612, 0.0549, -0.025], [-0.0114, -0.003, -0.048], [0.0745, -0.0311, -0.0174], [-0.1518, 0.0254, -0.2193], [0.1909, -0.0026, 0.0858], [-0.4149, 0.0751, 0.591], [0.1575, -0.0697, -0.4369], [0.0066, 0.0616, -0.0582], [-0.0141, 0.0415, 0.0139], [-0.0326, 0.0371, 0.032], [0.0092, 0.0116, 0.0041], [0.0162, 0.0222, 0.0092], [0.0061, 0.0028, 0.0208], [0.0427, -0.0107, 0.0079], [-0.0214, 0.0003, 0.0638], [0.0191, 0.0158, -0.0749], [0.1597, -0.022, -0.0007]]}

Bond to hydrogen, length, relaxed length, force on H away from its neighbour:
C1–H11 2.565 2.059 -0.0833
C1–H12 2.135 2.051 -0.0235
C1–H13 2.327 2.065 -0.0539
Si3–H14 2.763 2.776 0.0019
Si3–H15 2.736 2.772 0.0082
C6–H16 2.101 2.043 -0.0215
C7–H17 2.251 2.043 -0.0443
C8–H18 1.897 2.041 0.0629
C9–H19 2.489 2.043 -0.0739
C10–H20 1.757 2.041 0.1610

COCCOC(=N)Cc1ccco1

Energy above the relaxed shape: 0.3999 hartree

{"atoms": ["C", "O", "C", "C", "O", "C", "N", "C", "C", "C", "C", "C", "O", "H", "H", "H", "H", "H", "H", "H", "H", "H", "H", "H", "H", "H"],
*/
As Israel enters its 61st year, Israelis may look back with pride. Yet, the realists among them must also look forward with foreboding. Israel is a modern democracy with the highest standard of living in the Middle East. In the high-tech industries of the future, she ...
Burke on our Crisis of Character
Abandoning our tradition-based constitutional republic, whether for a mythical medieval shire, an idyll of Lockean abstractions, or even a Church militant, is neither necessary nor prudent.
Public Enemy Number One
Every year, on or near the anniversary of Roe v. Wade, hundreds of thousands of Americans go to Washington, D. C., to join the March for Life and protest that infamous decision. The March for Life is peaceful and orderly, and every year the major media outlets contrive to pretend it doesn’t exist. Until this...
Throwing the Sheep to the Wolves
The boys from Covington Catholic did a good thing by going to the March for Life. If what the Catholic Church teaches is true, Roe v. Wade marks a death sentence for roughly 1,000,000 innocent human beings every year, year in, year out. As John T. Noonan wrote decades ago, “No plague, no war, has so...
“Empathy” And The Court
The President wants an empathetic jurist to replace David Souter on the U.S. Supreme Court. He will likely get such a one. What the country will get in that event is one more senator or cabinet member—as straw boss, head knocker, high and mighty arbiter of high and mighty matters. A sort of modern Roman...
Books in Brief: September 2023
Short reviews of Tearing Us Apart, by Ryan T. Anderson and Alexandra DeSanctis, and Dollars for Life, by Mary Ziegler.
Acting Up
Faithful Roman Catholics are routinely criticized (this book is no exception) for their unwillingness to condone the use of contraception. Although it is commonly believed that opposition to contraception is unique to Catholic doctrine, it was only recently that Protestants gave up the same fight. As recently as the 40’s and 50’s, the Anglican C.S....
The Fourth Choice
If you are looking for a reason to vote for Ralph Nader, the way both parties are handling the “gay marriage” issue should give you lots of data. John Kerry, when asked his opinion of “gay marriage,” looks like a dog getting a bath, as Chris Hitchens puts it. Kerry says he personally opposes “gay...
Books in Brief: May 2023
Short reviews of Dollars for Life, by Mary Ziegler, and The Encyclopedia of Confederate Generals, by Samuel W. Mitcham, Jr.
Our Inner Mason-Dixon
About a hundred years before the Civil War, two British surveyors, Jeremiah Mason and Charles Dixon, with a crew of ax-men, marked out 270 miles of wilderness. They set a stone at every mile, and another grander one embossed with the arms of the Penn and Calvert clans every five miles. The resulting map pacified...
Hating Babies, Hating God
When I sat down to write this article, Google reminded me that, when it comes to the issue of contraception, the stakes are very high. To check the date of publication of Dr. Charles Provan’s important work The Bible and Birth Control, I typed “Charles, Provan, Bible, Birth Control” into the mother of all search...
‘Rights’ and the Constitution
On September 25, 1789, Congress submitted to the states for ratification ten amendments to the 1787 Constitution, known as the Bill of Rights. Seldom is there much serious reflection on the issues involved in a “Bill of Rights,” but there was a great deal in 1787-1789. Those Americans were highly informed political thinkers, versed in...
In the National News
Rockford doesn’t often make the national news, but when it does, you can be certain it’s not because of any good that’s happening here. Our latest brush with fame came on the last day of September, when a 32-year-old Catholic priest from a parish just south of Rockford rammed his car into the local abortuary....
Pro-Life: The Political Disadvantage
Pro-life Republicans must somehow convince their opponents that opposition to abortion is a deeply held belief about human life—not an attack on women.
A Methodist Revival
Methodism, America’s third-largest religious denomination, eagerly embraced the Social Gospel nearly a hundred years ago. It supported labor unions, civil rights, and a moderate welfare state. By the 1960’s, the church was supporting Third World revolutions and abortion rights, while opposing school prayer and U.S. military defense efforts. Not surprisingly, Methodist theology became as wacky...
Unholy Dying
“In the midst of life we are in death.” The old Prayer X Book’s admonition has never been more true or less understood than it is today. Modern man, despite his refusal to consider his own mortality, is busily politicizing all the little decisions and circumstances that attend his departure. Death penalty statutes, abortion regulations,...
For the Children
“I figured if he was there, I’d make sure he wasn’t there [again],” Harlan Drake, a 33-year-old truck driver, told Det. Sgt. Scott Shenk of the Shiawassee County Sheriff’s Department. But on the morning of September 11, 2009, James Pouillon was there, sitting across the street from Owosso High ...
Killer Hedges
Sometimes it takes distance and time passed before we can look back and laugh at the situations that take place in our lives, but Tom Fleming’s run-in with the busybodies in his hometown who objected to his bushes made me laugh, because my wife and I had a similar encounter. Here’s some background. The Village...
The Angry Summer
Blessed be the Lord my strength, which teacheth my hands to war, and my fingers to fight . . . —Psalm 144:1 According to the Washington Post, McAllen, Texas is an “all-American city,” albeit one “that speaks Spanish.” So it’s small wonder that “immigration isn’t a problem for this Texas town—it’s a way of life.” ...
Evangelical Antifederalists
The Arlington Group, a powerful association of Christian Right leaders, is, to borrow from the author of the Book of Virtues, picking a pony. Some ponies, such as Arkansas’ Mike Huckabee, just don’t look like they can make it to the final stretch. Fred Thompson, on the other hand, could go the distance. The problem...
What I Would Have Asked: A Tale of Two Cities
1. Fargo, North Dakota—Not long ago, in a city far, far away from almost everything, there was founded an abortion clinic called the Fargo Women’s Health Organization. A little later came an antiabortion counseling center, which its supporters named the Fargo-Moorhead Women’s Help and Caring Connection, Inc. The abortion clinic obtained a temporary injunction and...
I’ve Got a Secret
Back in November and December, while Republicans across the country were writing letters, calling in to talk radio, and even taking to the streets to protest Al Gore’s attempt to steal the election in Florida, their fellow party members in Rockford remained strangely silent. They must have found it disquieting when the Bush campaign kept...
A Midterm Reality Check
With the Georgia runoff results in, the midterms represent a remarkable achievement for the Democratic Party. They've held their own despite failing grades in all polls on inflation, crime, foreign policy, and immigration, and a mostly senile president.
Fighting for Orthodoxy Among the Methodists
The Episcopal Church, with two million members, drove off the cliff in 2003 by electing its first openly homosexual bishop. In 2005, the United Church of Christ (1.1 million members) officially endorsed same-sex “marriage,” though the UCC had already long been ordaining active homosexuals. This year, the Evangelical Lutheran Church in America (4.9 million members),...
Mind Your Own Business
The murder of abortionist David Gunn in March of this year ought to sharpen the focus of the national debate on abortion, although partisans on both sides may be slow in getting the point. The New York Times, in a ponderous exercise of soft journalism, portrayed the event as a study in character contrasts. Michael...